August 04, 2008

What follows is a data listing that someone left in the piece.
~~~
CaFeO2 polymorphs (computed, machine-learned potential, ±0.6 kcal/mol)

A) P2_1/m, 47.0 Å³ per formula unit, energy above the lowest 1.6 kcal/mol
   Ca: 6 O at 2.24–2.45 Å
   Ca: 6 O at 2.31–2.35 Å
   Fe: 6 O at 2.09–2.28 Å
   Fe: 6 O at 2.00–2.34 Å
   O: 5 Fe at 2.00–2.34 Å, 1 Ca at 2.24 Å
   O: 3 Fe at 2.09–2.26 Å, 3 Ca at 2.32 Å
   O: 3 Fe at 2.10–2.27 Å, 3 Ca at 2.31–2.34 Å
   O: 1 Fe at 2.13 Å, 5 Ca at 2.34–2.45 Å
B) P-1, 54.1 Å³ per formula unit, energy above the lowest 9.6 kcal/mol
   Ca: 6 O at 2.22–2.48 Å
   Ca: 6 O at 2.36–2.45 Å
   Fe: 4 O at 1.89–2.20 Å
   Fe: 4 O at 1.86–2.21 Å
   O: 3 Fe at 1.98–2.20 Å, 3 Ca at 2.41–2.48 Å
   O: 2 Fe at 1.86–1.89 Å, 2 Ca at 2.36–2.45 Å
   O: 1 Fe at 2.13 Å, 4 Ca at 2.22–2.41 Å
   O: 2 Fe at 1.93–2.21 Å, 3 Ca at 2.32–2.43 Å
C) P4/mmm, 48.8 Å³ per formula unit, energy above the lowest 0.4 kcal/mol
   Ca: 8 O at 2.52 Å
   Fe: 4 O at 1.96 Å
   O: 2 Fe at 1.96 Å, 4 Ca at 2.52 Å
D) P-42_1m, 50.8 Å³ per formula unit, energy above the lowest 0.0 kcal/mol
   Ca: 6 O at 2.35–2.47 Å
   Fe: 4 O at 1.99 Å
   O: 2 Fe at 1.99 Å, 3 Ca at 2.35–2.47 Å
E) P-1, 53.5 Å³ per formula unit, energy above the lowest 6.8 kcal/mol
   Ca: 6 O at 2.30–2.44 Å
   Ca: 6 O at 2.32–2.40 Å
   Fe: 4 O at 2.05 Å
   Fe: 5 O at 1.95–2.46 Å
   O: 4 Fe at 2.00–2.46 Å, 1 Ca at 2.35 Å
   O: 2 Fe at 1.95–2.11 Å, 3 Ca at 2.32–2.40 Å
   O: 2 Fe at 2.05 Å, 3 Ca at 2.34–2.38 Å
   O: 1 Fe at 2.22 Å, 5 Ca at 2.30–2.44 Å

* * *

Relaxed crystal structures (±0.05 eV per atom)

### CaFeO2
Space group P-1 (No. 2), 16 atoms in the conventional cell
Cell: a = 3.080 Å, b = 8.224 Å, c = 8.481 Å, α = 85.80 °, β = 88.64 °, γ = 87.99 °
Ca ×2 at 0.7635 0.8168 0.0289; neighbours 6 O at 2.30–2.44 Å
Ca ×2 at 0.2734 0.9161 0.6719; neighbours 6 O at 2.32–2.40 Å
Fe ×2 at 0.1984 0.4559 0.1961; neighbours 4 O at 2.05 Å
Fe ×2 at 0.2714 0.7516 0.3595; neighbours 5 O at 1.95–2.46 Å
O ×2 at 0.3162 0.3863 0.7643; neighbours 4 Fe at 2.00–2.46 Å, 1 Ca at 2.35 Å
O ×2 at 0.2110 0.1678 0.5115; neighbours 2 Fe at 1.95–2.11 Å, 3 Ca at 2.32–2.40 Å
O ×2 at 0.7178 0.3056 0.1394; neighbours 2 Fe at 2.05 Å, 3 Ca at 2.34–2.38 Å
O ×2 at 0.2439 0.9542 0.1712; neighbours 1 Fe at 2.22 Å, 5 Ca at 2.30–2.44 Å
Volume 53.5 Å³ per formula unit, formation energy -9.00 eV per formula unit

### MgMnBiO5
Space group P2_1/c (No. 14), 32 atoms in the conventional cell
Cell: a = 5.256 Å, b = 11.514 Å, c = 7.730 Å, β = 113.22 °
Mg ×4 at 0.4452 0.9194 0.8218; neighbours 6 O at 2.03–2.14 Å
Mn ×4 at 0.8049 0.6493 0.0238; neighbours 4 O at 1.69–1.71 Å
Bi ×4 at 0.9312 0.0991 0.8216; neighbours 6 O at 2.15–2.67 Å
O ×4 at 0.2689 0.0752 0.6784; neighbours 1 Mn at 1.69 Å, 1 Mg at 2.12 Å, 1 Bi at 2.45 Å
O ×4 at 0.7036 0.9266 0.6734; neighbours 1 Mn at 1.69 Å, 1 Mg at 2.10 Å, 1 Bi at 2.37 Å
O ×4 at 0.8518 0.1768 0.3759; neighbours 1 Mn at 1.69 Å, 1 Mg at 2.03 Å, 1 Bi at 2.67 Å
O ×4 at 0.2360 0.5256 0.4828; neighbours 2 Mg at 2.06–2.14 Å, 2 Bi at 2.15–2.20 Å
O ×4 at 0.3181 0.2887 0.5095; neighbours 1 Mn at 1.71 Å, 1 Mg at 2.06 Å, 1 Bi at 2.36 Å
Volume 107.5 Å³ per formula unit, formation energy -14.21 eV per formula unit

### Fe2H3F2
Space group P-1 (No. 2), 28 atoms in the conventional cell
Cell: a = 5.950 Å, b = 6.177 Å, c = 7.745 Å, α = 107.13 °, β = 106.84 °, γ = 95.59 °
Fe ×2 at 0.4413 0.8910 0.6045; neighbours 3 H at 1.72–1.85 Å, 1 F at 1.94 Å, 2 Fe at 2.42–2.58 Å
Fe ×2 at 0.3921 0.4498 0.5986; neighbours 4 H at 1.62–2.01 Å, 1 F at 1.93 Å, 3 Fe at 2.43–2.50 Å
~~~
Back to the piece.

Russia's Arctic claims get cold reception from U.S., Canada

By Alan W. Dowd
Landing Zone
Russia's Arctic claims get cold reception from U.S., Canada
Russia's Arctic claims get cold reception from U.S., Canada

With billions of barrels of oil under the ice, and energy demands rising, the region could be a flash point

It’s a region rich in resources, especially oil and natural gas. Not coincidentally, old enemies—and even old friends—are intervening throughout the region to probe, explore and stake their respective claims. And again, not coincidentally, all of these factors have gotten the US military’s attention. Yet we’re not talking about the Middle East. In fact, aside from the region’s vast natural resources, nothing could be more different than the Middle East, with its sweltering temperatures and overlapping population groups, than the frozen, uninhabited Arctic. When Stephen Harper ran for Canadian prime minister in 2006, he made a big deal about Canada’s inability to defend its sovereign rights and territorial integrity in the Arctic. He even pledged to build an “Arctic National Sensor System,” deploy new naval assets and unmanned surveillance drones to detect and deter incursions into Canadian waters, and stand up an army training center astride the Northwest Passage to exercise control over Canada’s claims in the Arctic region. Now we know why.After its “Circum-Arctic Resource Appraisal,” the U.S. Geological Survey estimates that the Arctic may hold 90 billion barrels of oil, 44 billion barrels of propane and butane and 1.6 trillion cubic feet of gas. As Bloomberg News reports, that’s “more than all the known [oil] reserves of Nigeria, Kazakhstan and Mexico combined, and enough to supply US demand for 12 years.”  The good news for Americans is that about a third of the oil is in Alaskan territory.The bad news for America, Canada and other friendly governments is that Russia has decided to carve out its own “exclusive Arctic zone”—in violation of a UN agreement limiting claims more than 200 miles offshore—to exploit resources that may or may not be in Russian territory. Moscow’s actions “sparked protests from Canada, the U.S., Norway and Denmark,” according to the Bloomberg report.To underline its claims, Moscow sent a nuclear-powered icebreaker to the Arctic and even planted the Russian flag under the ice. Plus, as Canada’s National Post reports, Russian General Vladimir Shamanov, head of the Russian military’s combat training directorate, recently announced that Russia has begun training “troops that could be engaged in Arctic combat missions,” even as the Russian navy increases the “operational radius” of its northern submarine fleet. For its part, the US has held routine exercises in and around the area, including a military exercise called Northern Edge (most recently held in May 2008), which featured some 5,000 troops and sent a clear signal that Washington doesn’t accept Russia’s claims. Washington has also quietly slipped submarines under the icecap and through the water passages of the Arctic, not always with Canada’s knowledge.True to his word, Harper has begun flexing Canadian muscle in the region. As the Toronto Star recently detailed, Canadian Forces patrol the far north as part of “a now-yearly exercise” known as Operation Nunalivut (“this land is ours”) aimed at asserting Canada’s “sovereignty in the High Arctic.” In addition, the Harper government is building six to eight ships to guard the Northwest Passage, “and in August 2007 the Prime Minister announced plans to build two military bases in the region: an army training center for 100 troops in Resolute Bay, and a deep-water port at Nanisivik on Baffin Island.”In an interview with the Wall Street Journal, Donald Lee Gautier of the U.S. Geological Survey cautions that the region “will not ratchet up global production like a new Saudi Arabia.” But the nations that border the region—including two nuclear-armed powers with a long history of distrust—are certainly ratcheting up the tension. The problem could gain in intensity as global energy demands increase and the region becomes more accessible. In fact, the presence of oil and gas reserves will impact—and be impacted by—sea-transit issues. As a recent Congressional Research Service report underscores, scientists and diplomats alike expect a bona fide Northwest Passage to open up by 2030. Canada claims this would be “an inland waterway, and would therefore be sovereign Canadian territory.” But the United States, the European Union and Japan argue that such a passage “would constitute an international strait between two high seas.”Given the high stakes, perhaps it’s time for the U.S., Canada, Norway and Denmark (all NATO allies) as well as our friends in Japan to take a page from what worked last century, close ranks and present Moscow with a united front in the Arctic.

/*
Crystal structures (calculated, ±0.7 kcal/mol per atom)

### NaLiTbWO6
Space group F-43m (No. 216), 40 atoms in the conventional cell
Cell: a = 8.052 Å
Na ×4 at 0.0000 0.5000 0.5000; neighbours 12 O at 2.85 Å
Li ×4 at 0.5000 0.5000 0.5000
Tb ×4 at 0.2500 0.2500 0.2500; neighbours 6 O at 2.12 Å
W ×4 at 0.2500 0.2500 0.7500; neighbours 6 O at 1.90 Å
O ×24 at 0.0135 0.7500 0.2500; neighbours 1 W at 1.90 Å, 1 Tb at 2.12 Å, 2 Na at 2.85 Å
Volume 130.5 Å³ per formula unit, formation energy -564 kcal/mol

### Na5Li4Ti5O14
Space group P1 (No. 1), 28 atoms in the conventional cell
Cell: a = 5.143 Å, b = 6.932 Å, c = 8.086 Å, α = 88.44 °, β = 77.99 °, γ = 82.17 °
Na ×1 at 0.5134 0.0008 0.5022; neighbours 6 O at 2.26–2.38 Å
Na ×1 at 0.9204 0.1424 0.6380; neighbours 6 O at 2.24–2.38 Å
Na ×1 at 0.6454 0.7046 0.2045; neighbours 6 O at 2.27–2.43 Å
Na ×1 at 0.0731 0.8627 0.3570; neighbours 6 O at 2.25–2.36 Å
Na ×1 at 0.3602 0.2741 0.7828; neighbours 6 O at 2.22–2.35 Å
Li ×1 at 0.2358 0.5693 0.0494; neighbours 5 O at 2.03–2.41 Å
Li ×1 at 0.8628 0.2938 0.2839; neighbours 6 O at 2.08–2.28 Å
Li ×1 at 0.7787 0.4148 0.9407; neighbours 6 O at 2.09–2.41 Å
Li ×1 at 0.5673 0.8528 0.8631; neighbours 6 O at 2.05–2.22 Å
Ti ×1 at 0.9992 0.0101 0.0056; neighbours 6 O at 1.92–2.12 Å
Ti ×1 at 0.4260 0.1541 0.1449; neighbours 6 O at 1.91–2.03 Å, 1 Ti at 2.87 Å
Ti ×1 at 0.2880 0.4287 0.4189; neighbours 6 O at 1.96–2.19 Å, 1 Ti at 2.87 Å
Ti ×1 at 0.7131 0.5705 0.5766; neighbours 6 O at 1.95–2.00 Å
Ti ×1 at 0.1354 0.7164 0.7324; neighbours 6 O at 1.86–2.11 Å
O ×1 at 0.1098 0.2562 0.0409; neighbours 2 Ti at 1.92–2.02 Å, 3 Li at 2.11–2.36 Å, 1 Na at 2.22 Å
O ×1 at 0.7443 0.0184 0.2184; neighbours 2 Ti at 1.93–1.97 Å, 1 Li at 2.19 Å, 3 Na at 2.31–2.36 Å
O ×1 at 0.2065 0.1621 0.3672; neighbours 2 Ti at 1.91–2.02 Å, 1 Li at 2.11 Å, 3 Na at 2.26–2.38 Å
O ×1 at 0.5015 0.4145 0.1721; neighbours 2 Ti at 1.93–2.07 Å, 3 Li at 2.03–2.28 Å, 1 Na at 2.27 Å
O ×1 at 0.9587 0.5562 0.3565; neighbours 2 Ti at 1.95 Å, 1 Li at 2.08 Å, 2 Na at 2.28–2.34 Å
O ×1 at 0.3076 0.8986 0.0924; neighbours 2 Ti at 1.92–2.03 Å, 2 Li at 2.05–2.41 Å, 2 Na at 2.25–2.37 Å
O ×1 at 0.5984 0.3249 0.5199; neighbours 2 Ti at 1.97 Å, 1 Li at 2.10 Å, 3 Na at 2.27–2.36 Å
O ×1 at 0.0225 0.4558 0.6698; neighbours 3 Ti at 1.96–2.19 Å, 1 Li at 2.32 Å, 2 Na at 2.33 Å
O ×1 at 0.6896 0.1325 0.9201; neighbours 2 Ti at 1.95–2.02 Å, 2 Li at 2.09–2.21 Å, 2 Na at 2.31–2.35 Å
O ×1 at 0.3973 0.6930 0.4939; neighbours 3 Ti at 1.96–2.13 Å, 3 Na at 2.30–2.43 Å
O ×1 at 0.8311 0.8173 0.6266; neighbours 2 Ti at 1.97 Å, 1 Li at 2.10 Å, 3 Na at 2.31–2.37 Å
O ×1 at 0.4603 0.5826 0.8009; neighbours 2 Ti at 1.97–2.00 Å, 3 Li at 2.11–2.34 Å, 1 Na at 2.28 Å
O ×1 at 0.9341 0.7252 0.9525; neighbours 2 Ti at 1.86–2.12 Å, 3 Li at 2.05–2.41 Å, 1 Na at 2.27 Å
O ×1 at 0.2195 0.9678 0.7683; neighbours 2 Ti at 1.90–2.02 Å, 1 Li at 2.14 Å, 3 Na at 2.24–2.38 Å
Volume 279.3 Å³ per formula unit, formation energy -1781 kcal/mol

### Na5Li3Ti5O14
Space group P1 (No. 1), 27 atoms in the conventional cell
Cell: a = 5.155 Å, b = 6.907 Å, c = 8.086 Å, α = 88.58 °, β = 78.19 °, γ = 82.28 °
Na ×1 at 0.6583 0.7037 0.2037; neighbours 6 O at 2.26–2.46 Å
Na ×1 at 0.0689 0.8650 0.3607; neighbours 6 O at 2.21–2.36 Å
Na ×1 at 0.5064 0.9973 0.5052; neighbours 6 O at 2.26–2.41 Å
Na ×1 at 0.8998 0.1415 0.6426; neighbours 6 O at 2.19–2.44 Å
Na ×1 at 0.3560 0.2673 0.7793; neighbours 6 O at 2.22–2.33 Å
Li ×1 at 0.2729 0.5945 0.0385; neighbours 4 O at 1.97–2.22 Å
*/
The text goes on here.

  • Landing Zone